Given:
/*
## Electron affinities of radicals, calculated (isolated molecules, 298.15 K, ±0.02 eV)

radical: anion; electron affinity (eV)
CCC[C](C=O)C1CC1: CCC[C-](C=O)C1CC1; 1.628
CN(C)[C](C=O)CS: CN(C)[C-](C=O)CS; 1.654
CN(C)C[CH]C=O: CN(C)C[CH-]C=O; 1.946
[CH2]S(=O)CC(C=O)C(=O)OC: [CH2-]S(=O)CC(C=O)C(=O)OC; 2.160
COC(=O)C([CH]S(C)=O)C=O: COC(=O)C(C=O)[CH-]S(C)=O; 2.180
C[C]([SiH3])C=O: C[C-]([SiH3])C=O; 2.238
CCC([CH]C(=O)O)C=O: CCC(C=O)[CH-]C(=O)O; 2.265
CN(C)C(C=O)C[S]: CN(C)C(C=O)C[S-]; 2.408
COC(=O)[C](C)C=O: COC(=O)[C-](C)C=O; 2.607
CCC[C](C#N)C=O: CCC[C-](C#N)C=O; 2.799
COC(=O)[C](C=O)CS(C)=O: COC(=O)[C-](C=O)CS(C)=O; 3.107
CCC(C=O)CC([O])=O: CCC(C=O)CC(=O)[O-]; 3.736

* * *

Proton affinities of N#CCOC(=O)CS, computed (gas phase, 298.15 K, ±0.02 eV):

| ion formed | atom | proton affinity (eV) |
| --- | --- | --- |
| N#CCOC(=[OH+])CS | O | 8.222 |
| [NH+]#CCOC(=O)CS | N | 8.081 |
| N#CC[OH+]C(=O)CS | O | 7.319 |

* * *

Proton affinities, computed (gas phase, 298.15 K, ±1.9 kJ/mol)

NC(=O)C=CS:

ion formed	atom	proton affinity (kJ/mol)
NC(=[OH+])C=CS	O	874.6

C#CCS(=O)(=O)NCF:

ion formed	atom	proton affinity (kJ/mol)
C#CCS(=O)(=[OH+])NCF	O	769.8

CCCC=CNC(C)=O:

ion formed	atom	proton affinity (kJ/mol)
CCCC=CNC(C)=[OH+]	O	897.2

N#CC=CBr:

ion formed	atom	proton affinity (kJ/mol)
[NH+]#CC=CBr	N	784.7

C#CC1NC1C(=O)O:

ion formed	atom	proton affinity (kJ/mol)
C#CC1[NH2+]C1C(=O)O	N	881.7
C#CC1NC1C(O)=[OH+]	O	823.4

CC(=O)N=CC1CCC1:

ion formed	atom	proton affinity (kJ/mol)
CC(=O)[NH+]=CC1CCC1	N	916.6
CC(=[OH+])N=CC1CCC1	O	877.5

OCCC1=CCC1:

ion formed	atom	proton affinity (kJ/mol)
[OH2+]CCC1=CCC1	O	811.6

NCOC(=O)C(N)S:

ion formed	atom	proton affinity (kJ/mol)
NCOC(=O)C([NH3+])S	N	899.9
NC(S)C(=O)OC[NH3+]	N	882.0
*/

Exercise:
Keep only the lines further up with "Proton".

Solution:
Proton affinities of N#CCOC(=O)CS, computed (gas phase, 298.15 K, ±0.02 eV):
Proton affinities, computed (gas phase, 298.15 K, ±1.9 kJ/mol)

Friday, 21 September 2012


  The business guru

The hip-hop pioneer
russell simmons

Russell Simmons, the great entrepreneur and philanthropist a pioneer of influencing hip-hop culture, fashion, finance, television and film, as well as the face of modern philanthropy. Simmons co-founded Def Jam Records in 1980, he helped launch the Beastie Boys, LL Cool J, NasJay Z, Ludicris and many more. Last year he earned an estimated $300-million from his various business ventures, making him one of the most influential people in the hip hop world   

Simmons is in South Africa to be a speaker to share some of his business insights  for the next destiny forum event hosted by Ndalo media, the event will be exposing the masses to business Strategies tips on how to deal with work challenges, guidance on work objectives and goals and also offers networking with like-minded people.
The second installment of Destiny Forum will be on Friday September 21, at Johannesburg’s Hilton Sandton Hotel and is brought to you in association with M-Net and City Press. Tickets cost R850 (including VAT) per person, which includes cocktail dinner and an after-party with Tumi and The Volume.

This event will be a great opportunity for young people to learn about self-mastery and entrepreneurs, learn how to start their business and it will energise South African business, with the consummate help of the outstanding speaker. This is a video of Russell Simmons on the bussinessbrilliant  "
Russell Simmons, the great entrepreneur and philanthropist a pioneer of influencing I think this will be a great highlight for the Destiny Forum to have one of the best entrepreneurs who is the top 25 Most Influential People of the Past 25 Years in USA; this will attract more audiences to come and attend their inaugural the destiny forum because such a key speaker is what the young business women and men want to be influenced.


  1. This is a good idea think that Russell Simmons is coming to South Africa to give tips to business entrepreneurs but the cost price of the tickets is too expensive.

  2. wow! this tickets are expensive,bit you know what they say expensive = quality

    1. yes pebetse they might be expensive but his tips will be worh it for your career

  3. okay you said a ticket is R850 not bad for a reputable bussiness man like him. Can you please clarify the directions for me Mam. If possible will met there.

  4. him being here will give us the opportunity to gain something from him, but unfortunately some of us will not be able to attend because the price ticket is not affordable

    1. yes i know their expensive but as a Public relation Practitioner it is reasonable because it is not usally that internationally people like Russel accept this offer

  5. I fully believe that Simmons's coming to South Africa is going to benefit us all as many young stars will gain ways on growing their business. This is the opportunity to spent money knowing that good results will be gained.

    1. yes i think such events are for a better cause unlike the fact that beyonce is coming to peorm and she experts a huge amount of money in return without any great learning from the performance

  6. I believe that there is nothing special with internationa celebrities...why not empower our own people. We always are supporting people from overseas and not our people.

    1. yes i think we should support each other as South African and not Support intenatiionals but i think Russel will bring a great deal in giving us the great ideas in improving South African companies unlike someone performing and making money wihout the benefit to us as South African

  7. thats good to hear that his is coming in our country but im complaining with tickets-they're so expensive

  8. Its always good to have some one from outside to share their ideas and achievements, we could really learn alot from them.

    1. yes because as they are developing we might as well learn how to do that in South Africa because we also need to develop.

  9. This is a great initiative, and I am certain that young people will learn a lot from this mogul in the entrepreneur industry. Its nice to have such succesful people to give advice to minor, and growing business people...

    1. yes it is a great intiatives because this will give young business owners, young and upcoming business student to have the knowledge and learn from russel

  10. Such an event, puts our country on the "map". Someone like Rusell Simmons is a brand, and him coming to South Africa shows that we as a country are developing and progressing.

    1. yes because people may think we are supporting people from INternational and local but the fact is that they are very well developed so if we learn from them if stand a chance o improve too

  11. this is great initiatives especially sharing ideas to young once in our home soil which is charaterised by opportunities and freedom in a free market and highly rated competition

    1. they say the more we learn the more we improve this is a chance for us to pat take in such events to grow or improve

  12. You know they say its better if you hear something from the horses mouth. Rusell is such an insipiring individual who doesnt let anything get in his way.

    1. that very true nqwaba because you can even have a clear perspective and ask question and interact with him who knows he might consider hearing you plan to break throuh the business

  13. it is good that he is coming to south africa maybe people will start taking the music industry ve4ry serious

    1. yes if they learn from him they stand a chance to being good publicity and artist

  14. He might recieve a poor welcome, meaning less fans during the event because tickets are expensive and we South Africans we sometimes have poor organisers.

    1. know themba i think the organisers are not targeting the righ audience such a seminar you will first target people in the business companies and consider even student

  15. Russell Simmons is coming to South Africa to give tips to business entrepreneurs but the cost price of the tickets is costy

    1. yes but don't think it is worth it for to attend such a seminar

  16. Wow i think it's great for him to come to South Africa as he will inspire most South African to think outside the box and build the future for themselves. I hope most of us do attend as this will benefit us especially those who want to leave a legecy.....

    1. this is a great opportunity to make a break through with the help o russell's knowledge and advice will grow to be successfull
